UITabbar Controller - iphone

In my app i am using tabbar controller with 5 tabs,in 3 tabs,when click on a button it calls one View Controller. I am using same view controller for those 3 tabs so i am getting problem while calling same view in different tabs,So while changing the tab i dont want to call ViewWillAppear method. So what i have do? or else how to find previous selected index of the tabbar controller?
Thanks in Advance

____________
## Relaxed crystal structures (calculated, ±5 kJ/mol per atom)

### La6CuZn
Space group P4/mmm (No. 123), 8 atoms in the conventional cell
Cell: a = 4.932 Å, c = 9.845 Å
La ×1 at 0.0000 0.0000 0.0000; neighbours 14 La at 3.47–4.93 Å, 4 Cu at 3.49 Å
La ×1 at 0.0000 0.0000 0.5000; neighbours 4 Zn at 3.49 Å, 14 La at 3.50–4.93 Å
La ×4 at 0.0000 0.5000 0.2479; neighbours 14 La at 3.47–4.96 Å, 2 Cu at 3.47 Å, 2 Zn at 3.50 Å
Zn ×1 at 0.5000 0.5000 0.5000; neighbours 12 La at 3.49 Å
Cu ×1 at 0.5000 0.5000 0.0000; neighbours 12 La at 3.47–3.49 Å
Volume 239.4 Å³ per formula unit, formation energy 50 kJ/mol

### LiSO3F
Space group C2/m (No. 12), 24 atoms in the conventional cell
Cell: a = 8.451 Å, b = 7.474 Å, c = 4.764 Å, β = 92.22 °
Li ×4 at 0.0000 0.1927 0.5000; neighbours 4 O at 1.89–1.98 Å
S ×4 at 0.2079 0.5000 0.2164; neighbours 3 O at 1.43–1.45 Å, 1 F at 1.55 Å
O ×8 at 0.8740 0.6627 0.7287; neighbours 1 S at 1.43 Å, 1 Li at 1.89 Å
O ×4 at 0.6278 0.5000 0.6841; neighbours 1 S at 1.45 Å, 2 Li at 1.98 Å
F ×4 at 0.2202 0.5000 0.8921; neighbours 1 S at 1.55 Å
Volume 75.2 Å³ per formula unit, formation energy -1161 kJ/mol

### BaUSe2O8
Space group Pc (No. 7), 48 atoms in the conventional cell
Cell: a = 7.836 Å, b = 9.004 Å, c = 12.561 Å, β = 112.57 °
Ba ×2 at 0.3246 0.4021 0.3098; neighbours 9 O at 2.65–3.04 Å
Ba ×2 at 0.6579 0.9129 0.1736; neighbours 9 O at 2.62–3.17 Å
U ×2 at 0.7789 0.3840 0.2401; neighbours 7 O at 1.86–2.60 Å
U ×2 at 0.2203 0.8759 0.2689; neighbours 7 O at 1.87–2.48 Å
Se ×2 at 0.7106 0.2463 0.9599; neighbours 2 O at 1.67–1.72 Å
Se ×2 at 0.3089 0.7606 0.5380; neighbours 2 O at 1.75–1.81 Å
Se ×2 at 0.0517 0.0992 0.4070; neighbours 3 O at 1.71 Å
Se ×2 at 0.9365 0.6067 0.0976; neighbours 3 O at 1.71 Å
O ×2 at 0.7357 0.1759 0.0883; neighbours 1 Se at 1.67 Å, 1 U at 2.60 Å, 1 Ba at 2.76 Å
O ×2 at 0.2772 0.6870 0.4028; neighbours 1 Se at 1.75 Å, 1 U at 2.31 Å, 1 Ba at 2.90 Å
O ×2 at 0.5499 0.7820 0.9693; neighbours 1 O at 1.34 Å, 2 Ba at 2.65–2.68 Å
O ×2 at 0.4482 0.2858 0.5200; neighbours 1 O at 1.34 Å, 2 Ba at 2.65–2.68 Å
O ×2 at 0.5422 0.1392 0.8606; neighbours 1 Se at 1.72 Å, 1 U at 2.34 Å, 1 Ba at 2.86 Å
O ×2 at 0.4939 0.6460 0.6347; neighbours 1 Se at 1.81 Å, 1 U at 2.13 Å, 1 Ba at 3.00 Å
O ×2 at 0.0174 0.4021 0.3519; neighbours 1 U at 1.86 Å, 1 Ba at 2.66 Å
O ×2 at 0.9802 0.8961 0.1561; neighbours 1 U at 1.88 Å, 1 Ba at 2.62 Å
O ×2 at 0.0373 0.9109 0.3898; neighbours 1 Se at 1.71 Å, 1 U at 2.48 Å, 1 Ba at 3.17 Å
O ×2 at 0.9460 0.4180 0.1151; neighbours 1 Se at 1.71 Å, 1 U at 2.42 Å, 1 Ba at 3.04 Å
O ×2 at 0.6762 0.4655 0.3411; neighbours 1 U at 1.89 Å, 1 Ba at 2.69 Å
O ×2 at 0.3145 0.9645 0.1677; neighbours 1 U at 1.87 Å, 1 Ba at 2.70 Å
O ×2 at 0.8308 0.1464 0.3181; neighbours 1 Se at 1.71 Å, 1 U at 2.32 Å, 1 Ba at 2.77 Å
O ×2 at 0.1635 0.6458 0.1794; neighbours 1 Se at 1.71 Å, 1 U at 2.32 Å, 1 Ba at 2.74 Å
O ×2 at 0.8183 0.6309 0.1864; neighbours 1 Se at 1.72 Å, 1 U at 2.38 Å, 1 Ba at 2.81 Å
O ×2 at 0.1791 0.1219 0.3239; neighbours 1 Se at 1.71 Å, 1 U at 2.38 Å, 1 Ba at 2.80 Å
Volume 204.6 Å³ per formula unit, formation energy -2215 kJ/mol

-----

Relaxed crystal structures (computed, machine-learned potential, ±5 kJ/mol per atom)

Y2RhZn
Space group Fm-3m (No. 225), 16 atoms in the conventional cell
Cell: a = 6.944 Å
Y ×8 at 0.2500 0.2500 0.2500; neighbours 4 Zn at 3.01 Å, 4 Rh at 3.01 Å, 6 Y at 3.47 Å
Zn ×4 at 0.0000 0.0000 0.5000; neighbours 8 Y at 3.01 Å
Rh ×4 at 0.0000 0.0000 0.0000; neighbours 8 Y at 3.01 Å
____________

I think you are not familiar with iOS Development.
In a TabbarController we can specify as much of UIViewcontroller/UINavigationController object.
if we need to re-use a UIViewcontroller you need to tag the view controller using a property object.
You need to use different instance of UIViewController for different tab.
While Showing a UIViewController its viewWillAppear got fired. we don't able to remove this behavior. But in most case we can handle such case with viewDidLoad (It is called once for an instance of view controller).
if we need to track the previously selected tab item we need to do our own work-around by using a shared class or static variable.
Naveen Shan


Present ViewController from its title

I am developing an application which contains a top nav bar with an icon that allows to go back to the main ViewController.
As there as several ViewControllers, I don't want to duplicate the segue on each ViewController. I would prefer to create a custom class for the top nav bar and be able to programmatically present the main ViewController. I found that I could maybe call present(viewControllerToPresent:animated:completion)
Is this the right way to do it?
How do I access the controller I need to pass to this function?
Is there a method which allows to get the controller from its title?
Also, as the main ViewController has already been instantiated when the application started, do I need to instantiate a new one or can I get a reference to the existing one?
So if I get this correct you click mainVC->firstVC->secondVC->nthVC and then you'd want to go directly back to mainVC ? View controllers are stacked so what I'd do is just dismiss all those view controllers that are above mainVC.

iOS: Call method in tabs viewController

I'm trying to come up with something simple, but i can't figure it out.
I have a UITabBarController and at one point I have to display another tab's UIViewController, and call a method in that new UIViewController, using data from the original UIViewController.
So basically I want to pass data to another UIViewController (that may not be initialized yet), and show the right tab.
If I use NSNotificationCenter, I'm not sure if the tab's UIViewController is initialized yet, and also it's a bit ugly to use delegation here.
What is a clean way to send and show data in the new tab?
A better idea would be to have a protocol implemented in the tab view controller the view controller can call to send data and set up any other view controller
You should have a data model of some sort (singleton?) that is accessible by both view controllers. When the second view controller is about to display its view, it should reference the data model to determine the data it should display.
int x = 1; //this is the view controller you want to go to.
MySecondViewController *secondViewController = (MySecondViewController *)self.tabBarController.viewControllers[x];
[secondViewController setDataObject:dataObject];
[self.tabBarController setSelectedIndex:x];
So what's happening is you're calling the controller from the tabBarController, it will initiate there if its not. Then you can set whatever you want on the controller, then you just switch to the selected tab.

how to refresh UX data on a ViewController when its TabBarItem gets tapped?

In the view controller that has a UITabBarItem, i realized that viewDidLoad() method only gets called the first time when the tab bar item is clicked. So I dont know how to bring up the dynamic graphics when it's clicked the 2nd time. Can some guru help me on this? thanks in advance.
Should I conform to some kind of delegates or should i do it within didSelectViewController method on the root controller of all the tab bars? If i do the later one, it just seems to be weird since i think the controller that has the corresponding tab bar item should render itself instead of doing the rendering on root controller..
You want to put any code that should run every time the view controller appears in viewWillAppear: instead of viewDidLoad. viewDidLoad is designed for code that should run when the view backed by your UIViewController is created (and then possibly re-created after being thrown away during low-memory situations).
Actually i resolved this by using the parameter passed into the callback didSelectViewController(param).

How to create custom view controller container using storyboard in iOS 5

In iOS5 using storyboard feature I want to create a custom container which will have 2 ViewControllers embedded in it. For Example, embed Table view controller as well as a view controller both in one ViewController.
That is, one view controller will have 2 relationship:
to table view controller
to view controller which in turn will have 4 UIImage view Or UIButton in it
Is creating this type of relationship possible using storyboard's drag drop feature only & not programmatically?
,You should only have one view controller to control the scene. However, this viewController might have two other view controllers that control particular subviews on your scene. To do this you create properties in your scene viewController, in your case one for your tableViewController and one for your view. I like to keep things together so I make both these viewControllers outlets and create them in interface builder. To create them in interface builder pull in an Object from the Object library and set its type to the relevant viewController. Hook it up to the appropriate outlet you just created in your scene's viewController - Note: this is important otherwise the viewController will be released if you are using ARC and crash your app. Then hook these viewControllers up to the view you want them to control and you are done.
Alternatively you can instantiate and hop up your viewControllers in your scenes viewController should you prefer to do this.
Hope this helps.
Edit: On reflection this is not a good idea and actually goes against the HIG you should maintain only one ViewController for each screen of content and instead try to create a suitable view class and have the single view controller deal with the interactions between the various views.
There is a way to do it that isn't too hacky. It is described at the following URL for UITabBarControllers, which you could use the first view controller in the list control the first subview, and the second one control the other. Or, you can probably adapt the code to work with UISplitViewController.
Basically, it works by replacing the tabbarcontroller at runtime after iOS has finished configuring it.

How does iOS know which view controller should be active?

If I want to replace one screen of an app with another, but I don't use a navbar/tabbar controller, then I could just remove oldViewController.view from window and add newViewController.view to it. That's all, now newViewController will get rotation events, etc.
But UIView does not reference "its" controller, so how is this possible, how iOS know it should make newViewController an active one? Does iOS do some magic, it internally references controller from view or what?
I think I was misunderstood: I don't ask how to make some view controller an active one - I know that. I'm just curious, how is it possible that I pass some view to UIWindow object ([window addSubview:view]) and it somehow finds view controller although view doesn't know its controller.
yeh I had the same question like you. and I figured it out.
UIView is derived from UIResponder. and UIView must subclass UIResponder::nextResponder.
Its default implementation is returning a view controller of the view (if it hadn't, it would be super view)
So, consequently view can see its controller. that means window know the topmost view and also
its controller.
good luck.
Unfortunately, iOS only send events to the first ViewController of the stack. You can try and present a new one on the top of others with video for example, it will never rotate.
If you don't use navbar/tabbar controller you will have to add and remove everytime from the Window to keep only one at the time if you wand to have events.
The main UIWindow class for your application will have a view controller set in its rootViewController property. That controller's view is the "main" view for the app. This is usually setup in the main .xib for the project. That view controller will receive the usual events like "viewDidAppear" or "willRotateToInterfaceOrientation". You can put up your own view over top of it if you want to, but you will need to manage those events yourself. Usually you don't do that though. You just use a UINavigationController or UITabBarController as your rootViewController and allow them to manage getting the events to new "pushed" view controllers, or you popup view controllers with "presentModalViewController".